=====
Crystal structures (computed, from a machine-learned potential, ±0.7 kcal/mol per atom)

Ba2LuMoO6
Space group Fm-3m (No. 225), 40 atoms in the conventional cell
Cell: a = 8.291 Å
Ba ×8 at 0.2500 0.2500 0.2500
Lu ×4 at 0.0000 0.0000 0.5000
Mo ×4 at 0.0000 0.0000 0.0000
O ×24 at 0.2370 0.5000 0.5000
Volume 142.5 Å³ per formula unit, formation energy -718 kcal/mol
Same arrangement of atoms: Cs2NaTlBr6, K2AgSbBr6, Rb2LiPrI6, Cs2KTaI6

---

Ba3Lu2MoO9
Space group P-3m1 (No. 164), 15 atoms in the conventional cell
Cell: a = 5.934 Å, c = 7.260 Å
Ba ×1 at 0.0000 0.0000 0.5000
Ba ×2 at 0.6667 0.3333 0.8187
Lu ×2 at 0.6667 0.3333 0.3321
Mo ×1 at 0.0000 0.0000 0.0000
O ×6 at 0.6931 0.8465 0.8494
O ×3 at 0.0000 0.5000 0.5000
Volume 221.4 Å³ per formula unit, formation energy -1125 kcal/mol
Same arrangement of atoms: Sr3ZnTa2O9, Ba3MgTa2O9, Sr3Fe2TeO9, Ba3In2MoO9

---

BaLu2O4
Space group Cmcm (No. 63), 28 atoms in the conventional cell
Cell: a = 3.353 Å, b = 11.046 Å, c = 11.245 Å
Ba ×4 at 0.5000 0.1129 0.2500
Lu ×8 at 0.5000 0.3654 0.4297
O ×4 at 0.5000 0.0000 0.0000
O ×4 at 0.5000 0.4342 0.2500
O ×8 at 0.5000 0.2611 0.6014
Volume 104.1 Å³ per formula unit, formation energy -588 kcal/mol

---

Ba3Lu4O9
Space group R3 (No. 146), 48 atoms in the conventional cell
Cell: a = 5.981 Å, c = 24.824 Å
Ba ×3 at 0.6667 0.3333 0.3318
Ba ×3 at 0.0000 0.0000 0.1608
Ba ×3 at 0.3333 0.6667 0.2487
Lu ×3 at 0.3333 0.6667 0.0886
Lu ×3 at 0.6667 0.3333 0.1943
Lu ×3 at 0.6667 0.3333 0.0697
Lu ×3 at 0.0000 0.0000 0.2975
O ×9 at 0.8733 0.6657 0.2463
O ×9 at 0.9842 0.5550 0.1337
O ×9 at 0.0137 0.4416 0.0234
Volume 256.4 Å³ per formula unit, formation energy -1324 kcal/mol
Same arrangement of atoms: Ba3Dy4O9, Ba3Tm4O9, Ba3Y4O9

---

Ba3LuRu2O9
Space group P6_3/mmc (No. 194), 30 atoms in the conventional cell
Cell: a = 5.833 Å, c = 14.316 Å
Ba ×4 at 0.6667 0.3333 0.4073
Ba ×2 at 0.0000 0.0000 0.2500
Lu ×2 at 0.0000 0.0000 0.0000
Ru ×4 at 0.3333 0.6667 0.1624
O ×12 at 0.3494 0.1747 0.9131
O ×6 at 0.0221 0.5110 0.2500
Volume 210.9 Å³ per formula unit, formation energy -864 kcal/mol
Same arrangement of atoms: NaBa3Ru2O9, Ba3DyRu2O9, Ba3CeRu2O9, Ba3Cr2MoO9

---

Ba2LuSbO6
Space group Fm-3m (No. 225), 40 atoms in the conventional cell
Cell: a = 8.319 Å
Ba ×8 at 0.2500 0.2500 0.7500
Lu ×4 at 0.5000 0.0000 0.0000
Sb ×4 at 0.5000 0.0000 0.5000
O ×24 at 0.0000 0.0000 0.7619
Volume 143.9 Å³ per formula unit, formation energy -709 kcal/mol
Same arrangement of atoms: Ba2NdSbO6, Cs2LiTlBr6, Sr2CoCeO6, K2AlAuCl6

---

BaLu2Si3O10
Space group P2_1/m (No. 11), 32 atoms in the conventional cell
Cell: a = 5.344 Å, b = 12.058 Å, c = 6.760 Å, β = 106.57 °
Ba ×2 at 0.2581 0.7500 0.0191
Lu ×4 at 0.6549 0.8997 0.6812
Si ×2 at 0.0801 0.7500 0.4870
Si ×4 at 0.8040 0.9409 0.2115
O ×2 at 0.8644 0.7500 0.6115
O ×2 at 0.3766 0.7500 0.6353
O ×4 at 0.0481 0.8577 0.3357
O ×4 at 0.9392 0.0571 0.1919
O ×4 at 0.6580 0.8798 0.9985
O ×4 at 0.6025 0.9518 0.3532
Volume 208.7 Å³ per formula unit, formation energy -1318 kcal/mol

---

Ba6Lu2W3O18
Space group R-3m (No. 166), 87 atoms in the conventional cell
Cell: a = 5.827 Å, c = 42.377 Å
Ba ×6 at 0.3333 0.6667 0.3029
Ba ×6 at 0.6667 0.3333 0.1453
Ba ×6 at 0.6667 0.3333 0.2458
Lu ×6 at 0.6667 0.3333 0.0581
W ×6 at 0.3333 0.6667 0.2175
W ×3 at 0.6667 0.3333 0.3333
O ×18 at 0.8228 0.1772 0.3074
O ×18 at 0.4884 0.5116 0.0849
O ×18 at 0.1743 0.3485 0.1367
Volume 415.3 Å³ per formula unit, formation energy -2119 kcal/mol

Crystal structure (±0.03 eV per atom)
=====

Write out the material before this again, unchanged.

Crystal structures (computed, from a machine-learned potential, ±0.7 kcal/mol per atom)

Ba2LuMoO6
Space group Fm-3m (No. 225), 40 atoms in the conventional cell
Cell: a = 8.291 Å
Ba ×8 at 0.2500 0.2500 0.2500
Lu ×4 at 0.0000 0.0000 0.5000
Mo ×4 at 0.0000 0.0000 0.0000
O ×24 at 0.2370 0.5000 0.5000
Volume 142.5 Å³ per formula unit, formation energy -718 kcal/mol
Same arrangement of atoms: Cs2NaTlBr6, K2AgSbBr6, Rb2LiPrI6, Cs2KTaI6

---

Ba3Lu2MoO9
Space group P-3m1 (No. 164), 15 atoms in the conventional cell
Cell: a = 5.934 Å, c = 7.260 Å
Ba ×1 at 0.0000 0.0000 0.5000
Ba ×2 at 0.6667 0.3333 0.8187
Lu ×2 at 0.6667 0.3333 0.3321
Mo ×1 at 0.0000 0.0000 0.0000
O ×6 at 0.6931 0.8465 0.8494
O ×3 at 0.0000 0.5000 0.5000
Volume 221.4 Å³ per formula unit, formation energy -1125 kcal/mol
Same arrangement of atoms: Sr3ZnTa2O9, Ba3MgTa2O9, Sr3Fe2TeO9, Ba3In2MoO9

---

BaLu2O4
Space group Cmcm (No. 63), 28 atoms in the conventional cell
Cell: a = 3.353 Å, b = 11.046 Å, c = 11.245 Å
Ba ×4 at 0.5000 0.1129 0.2500
Lu ×8 at 0.5000 0.3654 0.4297
O ×4 at 0.5000 0.0000 0.0000
O ×4 at 0.5000 0.4342 0.2500
O ×8 at 0.5000 0.2611 0.6014
Volume 104.1 Å³ per formula unit, formation energy -588 kcal/mol

---

Ba3Lu4O9
Space group R3 (No. 146), 48 atoms in the conventional cell
Cell: a = 5.981 Å, c = 24.824 Å
Ba ×3 at 0.6667 0.3333 0.3318
Ba ×3 at 0.0000 0.0000 0.1608
Ba ×3 at 0.3333 0.6667 0.2487
Lu ×3 at 0.3333 0.6667 0.0886
Lu ×3 at 0.6667 0.3333 0.1943
Lu ×3 at 0.6667 0.3333 0.0697
Lu ×3 at 0.0000 0.0000 0.2975
O ×9 at 0.8733 0.6657 0.2463
O ×9 at 0.9842 0.5550 0.1337
O ×9 at 0.0137 0.4416 0.0234
Volume 256.4 Å³ per formula unit, formation energy -1324 kcal/mol
Same arrangement of atoms: Ba3Dy4O9, Ba3Tm4O9, Ba3Y4O9

---

Ba3LuRu2O9
Space group P6_3/mmc (No. 194), 30 atoms in the conventional cell
Cell: a = 5.833 Å, c = 14.316 Å
Ba ×4 at 0.6667 0.3333 0.4073
Ba ×2 at 0.0000 0.0000 0.2500
Lu ×2 at 0.0000 0.0000 0.0000
Ru ×4 at 0.3333 0.6667 0.1624
O ×12 at 0.3494 0.1747 0.9131
O ×6 at 0.0221 0.5110 0.2500
Volume 210.9 Å³ per formula unit, formation energy -864 kcal/mol
Same arrangement of atoms: NaBa3Ru2O9, Ba3DyRu2O9, Ba3CeRu2O9, Ba3Cr2MoO9

---

Ba2LuSbO6
Space group Fm-3m (No. 225), 40 atoms in the conventional cell
Cell: a = 8.319 Å
Ba ×8 at 0.2500 0.2500 0.7500
Lu ×4 at 0.5000 0.0000 0.0000
Sb ×4 at 0.5000 0.0000 0.5000
O ×24 at 0.0000 0.0000 0.7619
Volume 143.9 Å³ per formula unit, formation energy -709 kcal/mol
Same arrangement of atoms: Ba2NdSbO6, Cs2LiTlBr6, Sr2CoCeO6, K2AlAuCl6

---

BaLu2Si3O10
Space group P2_1/m (No. 11), 32 atoms in the conventional cell
Cell: a = 5.344 Å, b = 12.058 Å, c = 6.760 Å, β = 106.57 °
Ba ×2 at 0.2581 0.7500 0.0191
Lu ×4 at 0.6549 0.8997 0.6812
Si ×2 at 0.0801 0.7500 0.4870
Si ×4 at 0.8040 0.9409 0.2115
O ×2 at 0.8644 0.7500 0.6115
O ×2 at 0.3766 0.7500 0.6353
O ×4 at 0.0481 0.8577 0.3357
O ×4 at 0.9392 0.0571 0.1919
O ×4 at 0.6580 0.8798 0.9985
O ×4 at 0.6025 0.9518 0.3532
Volume 208.7 Å³ per formula unit, formation energy -1318 kcal/mol

---

Ba6Lu2W3O18
Space group R-3m (No. 166), 87 atoms in the conventional cell
Cell: a = 5.827 Å, c = 42.377 Å
Ba ×6 at 0.3333 0.6667 0.3029
Ba ×6 at 0.6667 0.3333 0.1453
Ba ×6 at 0.6667 0.3333 0.2458
Lu ×6 at 0.6667 0.3333 0.0581
W ×6 at 0.3333 0.6667 0.2175
W ×3 at 0.6667 0.3333 0.3333
O ×18 at 0.8228 0.1772 0.3074
O ×18 at 0.4884 0.5116 0.0849
O ×18 at 0.1743 0.3485 0.1367
Volume 415.3 Å³ per formula unit, formation energy -2119 kcal/mol

Crystal structure (±0.03 eV per atom)